The Best WordPress permalink structure for Optimal SEO and Performance

Written by: Muninder

[numbers from a calculation, not part of this piece]
+++
## Calculated bond dissociation enthalpies (gas phase, 298.15 K, some bonds left out, from a machine-learned potential, ±2 kJ/mol)

### C#Cc1nc(-c2ccccc2)co1

bond: radicals formed, bond dissociation enthalpy (kJ/mol)
C-C: [C]#C + [c]1nc(-c2ccccc2)co1, 600
C-H: [C]#Cc1nc(-c2ccccc2)co1 + [H], 546
C-C: C#Cc1n[c]co1 + [c]1ccccc1, 528
C-H: C#Cc1nc(-c2ccccc2)[c]o1 + [H], 506
C-H: C#Cc1nc(-c2cc[c]cc2)co1 + [H], 473
C-H: C#Cc1nc(-c2c[c]ccc2)co1 + [H], 472
C-H: C#Cc1nc(-c2[c]cccc2)co1 + [H], 470

### C#Cc1nc(C#N)co1

C-C: [C]#C + N#Cc1co[c]n1, 603
C-C: C#Cc1n[c]co1 + [C]#N, 571
C-H: [C]#Cc1nc(C#N)co1 + [H], 564
C-H: C#Cc1nc(C#N)[c]o1 + [H], 513

### C#Cc1nc(C(=O)O)co1

C-C: [C]#C + O=C(O)c1co[c]n1, 604
C-H: C#Cc1nc(C(=O)O)[c]o1 + [H], 516
O-H: C#Cc1nc(C([O])=O)co1 + [H], 466
C-C: C#Cc1n[c]co1 + O=[C]O, 466
C-O: C#Cc1nc([C]=O)co1 + [OH], 462


Electron affinities of radicals, computed (isolated molecules, 298.15 K, ±2 kJ/mol)

radical,anion,electron affinity (kJ/mol)
[CH2]C(=O)NCOP(=O)(OC)OC,[CH2-]C(=O)NCOP(=O)(OC)OC,206
O=C([CH]C1CC1)N=CCl,O=C([CH-]C1CC1)N=CCl,214
COP(=O)(OC)OC[N]C(C)=O,COP(=O)(OC)OC[N-]C(C)=O,327


Computed proton affinities (isolated molecules, 298.15 K, ±0.5 kcal/mol):

**Nc1c[nH]c(CO)n1**

ion formed: atom | proton affinity (kcal/mol)
- Nc1c[nH]c(CO)[nH+]1: N | 231.5
- [NH3+]c1c[nH]c(CO)n1: N | 217.0

**C=CC(CC#N)OC#N**

- C=CC(CC#N)OC#[NH+]: N | 195.5
- C=CC(CC#[NH+])OC#N: N | 184.2

**O=CCC(=O)C=CBr**

- O=CCC(=[OH+])C=CBr: O | 204.5
+++

Updated: January, 17, 2012

WordPress permalink structure is perhaps the most debated issue be it in WordPress specific forums or on other blogs. Earlier at DailyBlogging I had kept the permalink structure to /%year%/%month%/%date%/%postname%. But after a week or two I changed that to /%category%/%postname%/.
The reasons were pretty logical for this change. First: I seldom used to post daily because there was hardly any use of posting tons of post everyday when there is no one to read them. So having a date specific permalink was nothing short of a blogging suicide.
Second: I liked the inclusion of the category slug as it provides another keyword in addition to the post slug. I used to the Dean’s permalink migration plugin to setup a 301 redirect from the old permalink structure to the new one.
Now I’m on the verge of launching another blog, this time though specifically to cover Android related news and updates. So while setting up the blog I was again put into a fix by this permalink structure thing.

WordPress permalink structure
WordPress permalink structure(s)

To overcome this though scenario it was necessary to read what the experts are saying about an optimal WordPress permalink structure.
After going through some 4-5 posts from reputed SEO experts and bloggers I was left with 3 logical options.

  1. Combination of post-id and post name.
  2. Only post name.
  3. Category name with the post slug.

I know you would argue on the exclusion of the popular permalink structure [/%year%/%month%/%date%/%postname%/]. The counter argument is really simple i.e. that particular permalink structure would just make you posts URLs that bit longer.
Also if you don’t post in bulk (daily) then this strurture if of hardly any use. Moreover it makes your old posts look literally OLD.
So which permalink structure would you choose ? SEO and performance wise all the three are equally optimal (as you’ll find them in the below sections). Lets go into the details and see if we could come up with a definite pick.

There is a lot of talk about not using the /%category%/%postname%/ permalink structure just because it causes some performance issues. I must say that, all such talks are ridiculous. It would’ve made sense if you were using a WordPress version below 3.3.
The problem with the inclusion of category in post URLs was that our database used to query between the category slugs and the main pages (as both as text fields). For example if your post URL was then the database would initiate a query to find out if the slug privacy is a category name or a page.
In WordPress 3.3 this issue no longer remains a definitive problem as they’ve added some special parameters to differentiate between page slugs and category names.
Otto, one of the core contributors in the WordPress development team confirms it on his blog when he says:

In August 2011, thanks to highly valuable input from Andy Skelton which gave me a critical insight needed to make it work, and with Jon Cave and Mark Jaquith doing testing (read: breaking my patches over and over again), I was able to create a patch which fixed the problem (note: my final patch was slightly over-complicated, Jon Cave later patched it again to simplify some of the handling). This patch is now in WordPress 3.3.

Even if you feel there is a mild performance issue with certain permalink structures then install the W3 Total cache plugin and enable the Page cache feature.

The SEO factor

Now you would ask, why is the /%post_id%/%postname%/ permalink structure still used (so widely) on news breaking blogs & sites ? The simple answer is that, earlier Google’s algorithm demanded blog post URLs to have 3 numerics in it so as to feature them in Google News.
But now Google has provided an alternative in the form of News sitemaps to feature blogs & sites in their news section. The reason why popular blogs are not wiling to change the permalink structure now is because, some of them fear a temporary drop in search engine traffic.
So there is no SEO related issue with any of these permalink structures. If I was you I wouldn’t have chosen the /%post_id%/%postname%/ structure. What is the use of lengthening our post URLs when we know that a post-id provides nothing exceptional ?
A counter view on using the combination of category name & post name could be that, your posts are actually put inside a virtual directory (i.e. under the specific parent category) and then served. But again that is a popular myth as most search engines give equal priority to all the URLs present in your blog.

So if I were to suggest a permalink structure then it would surely be one among-st, a plain post name [/%postname%/] or category slug with the post name [/%category%/%postname%/]. Notice the trailing slash.
Which permalink structure do you prefer on your blog(s) ?
